
Me: So...I know we all hate finding a cool story and then finding it hasn't been updated in like a year -_- Not fun at all. Hopefully you all enjoy this though, I might update slowly , but hey, what can you do? I just started high school and I've got JV Practice everyday (Except weekends of course). Well anways... SASUKE DO THE HONORS!

Sasuke: Hn, Jasmine does not own Naruto and honestly she would probably have some odd Yaoi stuff going on here...

Me: That's... That's actually probably true... SASUNARU ALLL THE WAY! BUT GAARA ISH MINE!

(numbers from a calculation from elsewhere)
## Polymorphs of La2GeI2 (computed, ±7 meV/atom)

A) R-3m, 184.1 Å³ per formula unit, energy above the lowest 0 meV/atom; a = 4.443 Å, c = 32.299 Å
   La (0.000, 0.000, 0.615): 3 Ge at 3.07 Å, 3 I at 3.28 Å
   Ge (0.667, 0.333, 0.333): 6 La at 3.07 Å
   I (0.333, 0.667, 0.449): 3 La at 3.28 Å
B) P-3m1, 184.7 Å³ per formula unit, energy above the lowest 1 meV/atom; a = 4.443 Å, c = 10.806 Å
   La (0.667, 0.333, 0.655): 3 Ge at 3.07 Å, 3 I at 3.28 Å
   Ge (0.000, 0.000, 0.500): 6 La at 3.07 Å
   I (0.333, 0.667, 0.845): 3 La at 3.28 Å

## Polymorphs of La2GeS5 (±5 kJ/mol)

A) P2_1/c, 186.5 Å³ per formula unit, relative energy 0.0 kJ/mol
   La: 9 S at 2.89–3.32 Å
   La: 8 S at 2.83–3.14 Å
   Ge: 4 S at 2.18–2.25 Å
   S: 1 Ge at 2.25 Å, 4 La at 3.01–3.21 Å
   S: 1 Ge at 2.21 Å, 3 La at 2.96–3.16 Å
   S: 1 Ge at 2.19 Å, 3 La at 3.07–3.32 Å
   S: 4 La at 2.83–2.97 Å
   S: 1 Ge at 2.18 Å, 3 La at 2.91–2.97 Å
B) P2_1/c, 190.4 Å³ per formula unit, relative energy 129.1 kJ/mol
   La: 9 S at 2.78–3.90 Å
   La: 8 S at 2.81–3.40 Å
   Ge: 4 S at 2.14–2.43 Å
   S: 5 La at 2.81–3.28 Å
   S: 2 Ge at 2.33–2.43 Å, 2 La at 3.09–3.40 Å
   S: 1 Ge at 2.19 Å, 3 La at 2.83–3.11 Å
   S: 1 Ge at 2.14 Å, 3 La at 2.86–3.90 Å
   S: 4 La at 2.78–3.17 Å

## Polymorphs of La2Hf2O7 (±7 meV/atom)

1) Fd-3m, 154.9 Å³ per formula unit, relative energy 0 meV/atom
   La: 8 O at 2.33–2.63 Å
   Hf: 6 O at 2.09 Å
   O: 2 to 4 La at 2.33–2.63 Å, 0 to 2 Hf at 2.09 Å
2) Fd-3m, 148.9 Å³ per formula unit, relative energy 484 meV/atom
   La: 6 O at 2.36 Å
   Hf: 8 O at 2.23–2.30 Å
   O: 2 to 4 Hf at 2.23–2.30 Å, 0 to 2 La at 2.36 Å
3) P2_1, 154.9 Å³ per formula unit, relative energy 44 meV/atom
   La: 7 to 10 O at 2.35–3.40 Å
   Hf: 6 O at 1.96–2.26 Å
   O: 1 to 2 Hf at 1.96–2.26 Å, 2 to 3 La at 2.35–3.40 Å

* * *

# Relaxed crystal structures (computed, from a machine-learned potential, ±0.05 eV per atom)

AgAl4InTe8
Space group C2 (No. 5), 28 atoms in the conventional cell
Cell: a = 8.614 Å, b = 11.737 Å, c = 8.618 Å, β = 90.24 °
Al ×2 at 0.0000 0.9873 0.5000; neighbours 4 Te at 2.56–2.66 Å
Al ×2 at 0.0000 0.5130 0.0000; neighbours 4 Te at 2.57–2.68 Å
Al ×4 at 0.7603 0.7507 0.7549; neighbours 4 Te at 2.57–2.67 Å
In ×2 at 0.0000 0.5036 0.5000; neighbours 4 Te at 2.79 Å
Ag ×2 at 0.0000 0.9962 0.0000; neighbours 4 Te at 2.75 Å
Te ×4 at 0.2448 0.6379 0.9878; neighbours 2 Al at 2.57 Å, 1 Ag at 2.76 Å
Te ×4 at 0.7316 0.6371 0.4881; neighbours 2 Al at 2.66 Å, 1 In at 2.79 Å
Te ×4 at 0.9814 0.8598 0.2591; neighbours 2 Al at 2.56 Å, 1 Ag at 2.75 Å
Te ×4 at 0.9917 0.3645 0.7641; neighbours 2 Al at 2.67 Å, 1 In at 2.80 Å
Volume 435.6 Å³ per formula unit, formation energy -7.17 eV per formula unit

K6Ag5Al11Si13O48
Space group P1 (No. 1), 83 atoms in the conventional cell
Cell: a = 11.993 Å, b = 11.997 Å, c = 12.925 Å, α = 89.57 °, β = 89.48 °, γ = 89.86 °
K: neighbours 4 to 6 O at 2.49–3.40 Å
Al: neighbours 4 O at 1.67–1.80 Å
Si: neighbours 4 O at 1.57–1.68 Å
Ag: neighbours 3 to 4 O at 2.18–2.73 Å
O: neighbours 0 to 2 Si at 1.57–1.68 Å, 0 to 3 K at 2.49–3.40 Å, 0 to 1 Ag at 2.18–2.73 Å, 0 to 2 Al at 1.67–1.80 Å
Volume 1859.5 Å³ per formula unit, formation energy -232.35 eV per formula unit

LaAg2Al
Space group Fm-3m (No. 225), 16 atoms in the conventional cell
Cell: a = 7.028 Å
La ×4 at 0.0000 0.0000 0.0000; neighbours 8 Ag at 3.04 Å, 6 Al at 3.51 Å, 12 La at 4.97 Å
Al ×4 at 0.0000 0.5000 0.0000; neighbours 8 Ag at 3.04 Å, 6 La at 3.51 Å

Gaara: No... I'm not.

Me: What if I make cookies everyday for you?

Gaara: ... Maybe... Fine.

Me: YOSH I KNEW IT WOULD WORK! *snaps fingers making story start*

'So... Akira... Interesting...' I thought to myself. "Akira? Well, I'm jasmine and this is Rozu my... My sister." I said holding my hand out to her.

She just stared at it silently so I allowed it to drop down to my side. Gaara had glared slightly at me when I had held my hand out to her his sand moving a bit, but stopping when I dropped my hand.

I frowned before turning around. "They're here for the Chunnin exams. I'm going back to the house." I said quietly, a bit upset I had made Gaara angry.

Rozu sighed already knowing because of our bond. "I'll go wi-" she started , but I interrupted her. "I'll be fine, stay." I said doing quick hand signs and disappearing in a poof of smoke.

It was a petty thing to be upset over, but it hurt thinking I had upset one of the characters I looked up to. Sure he was a bit cruel at first, but he never wanted to be like this.

He was innocent once, but his village ruined him. I wish I could've been there to keep him happy. I let out a small sigh as I appeared in my room, I grabbed a few things I had picked up earlier and headed out to go train.

I headed out and found an empty training area. I decided on working on my aim for the day and began throwing my kunai at a target I had set up. I was out there for about four hours before I heard him speak.

"Who are you really?" Gaara asked. "I'm me. That's all you need to know for now , alright?" I said. ""I know I seem a bit suspicious, but everything I do from here on is for a good reason. I mean no disrespect." I said bowing my head a bit to show I was sincerely sorry.

He was silent for a moment before nodding. "Okay..." he said accepting my answer for now. I knew he'd only take that for now, but he'd be asking some time in the future and hopefully then I'll be able to answer.

Rave and I , I knew one of us would cave to someone we'd grow close to. Gaara had left in a swirl of sand after an awkward moment of silence. I decided it was late enough and headed back to the Uchiha Compound where I have no doubt I'll be questioned by Rõzu.

Once I entered I was tackled by a red blur. "ELMO!" I yelled as I fell to the ground. Rõzu laughed looking down at me. "Elmo? Really?" she asked still laughing.

"Yes, Elmo." I said shoving her off of me so I could get up. I reached down for her hand and yanked her up, she was in the air for a moment before landing. Someone cleared their throat and guess who it was? None other than the gravity defying Jonin himself.

He raised a brow- or both?- at us before sighing and shaking his head. The rest of team 7 were there as well. "You all will be partaking in the Chunin exams. You do not have to participate if you don't want to. It is your choice whether you want to or not." he said without his mask moving?

"What's under your mask?" I asked aloud. "A face." he bluntly stated. "Nahhh" I said sarcastically. "Also, Serena and Rõzu, you both have the options of not participating, going in alone or working with each other as only three man teams are permitted.
"Together." Rõzu and I said smiling at each other.

"You don't have to choose now as I said before." He said. I nodded and turned to leave with Rõzu following me up to my room. I shut the door once she was in and jumped onto my bed.

"I miss home." I said into the comforter. " I do too, but we have a chance to fix everything." She said. "What if we can't? We're just two idiots who loved a show." I said.

"Two idiots who managed to survive Gaara. Two idiots who didn't die within 2 minutes of being here. Two idiots Sasuke doesn't completely hate." She said proving her point.

"I guess..." I said. "We'll save everyone, Jasmine." she said speaking my real name for once. "It feels nice hearing that..." I said turning to face her. "Go ahead and get some sleep." she said getting up and turning the light off.

"Goodnight, Raven." I yawned out closing my eyes. "Goodnight, Jasmine." she said leaving and closing the door. It took a moment, but I slipped into the dream world quicker than ever.

I woke up to silence. Absolute silence. In a normal house that probably wouldn't be unusual, but we're at Sasuke's home. In an anime / manga. Where Rave and I are staying.

'''
Relaxed crystal structure (calculated, ±0.7 kcal/mol per atom)

### BaSm2Sc2O7
Space group P4_2/mnm (No. 136), 48 atoms in the conventional cell
Cell: a = 5.770 Å, c = 19.956 Å
Ba ×4 at 0.7394 0.2606 0.5000; neighbours 12 O at 2.72–3.39 Å
Sm ×8 at 0.7219 0.2781 0.3151; neighbours 7 O at 2.22–2.55 Å
Sc ×8 at 0.7417 0.2583 0.1033; neighbours 6 O at 2.05–2.24 Å
O ×4 at 0.7854 0.7854 0.5000; neighbours 2 Sc at 2.07 Å, 4 Ba at 2.76–3.04 Å
O ×8 at 0.8184 0.1816 0.2113; neighbours 3 Sm at 2.22–2.40 Å, 1 Sc at 2.24 Å
O ×8 at 0.5000 0.0000 0.3848; neighbours 2 Sc at 2.06 Å, 2 Sm at 2.48 Å, 2 Ba at 3.08 Å
O ×4 at 0.0000 0.0000 0.3679; neighbours 2 Sc at 2.05 Å, 2 Sm at 2.50 Å, 2 Ba at 3.39 Å
O ×4 at 0.0000 0.0000 0.0950; neighbours 2 Sc at 2.11 Å, 2 Sm at 2.55 Å, 2 Ba at 2.72 Å
Volume 166.1 Å³ per formula unit, formation energy -1044 kcal/mol
Same arrangement of atoms: BaPr2Sc2O7, BaPr2In2O7, BaNd2In2O7, BaLa2In2O7

---

Relaxed crystal structure (±0.03 eV/atom)

Ba2ScTaO6
Space group Fm-3m (No. 225), 40 atoms in the conventional cell
Cell: a = 8.198 Å
Ba ×8 at 0.7500 0.2500 0.2500; neighbours 12 O at 2.90 Å
Sc ×4 at 0.0000 0.5000 0.5000; neighbours 6 O at 2.11 Å
Ta ×4 at 0.5000 0.0000 0.0000; neighbours 6 O at 1.99 Å
O ×24 at 0.7430 0.0000 0.0000; neighbours 1 Ta at 1.99 Å, 1 Sc at 2.11 Å, 4 Ba at 2.90 Å
Volume 137.7 Å³ per formula unit, formation energy -3.582 eV/atom

* * *

Mixtures of solids and their lowest-energy products at 0 K (calculated, machine-learned potential)

ReO2 + Ce → Re + CeO2   -157 ± 1.8 kcal/mol
2 H2S + Tc → 2 H2 + TcS2   -21 ± 9 kcal/mol
BiF3 + SmF3: no products of lower energy found
HfS2 + Cr2S3: no products of lower energy found
4 GaBr3 + 3 Th → 4 Ga + 3 ThBr4   -322 ± 9 kcal/mol
2 YbBr3 + Ho → HoBr2 + 2 YbBr2   -79 ± 4 kcal/mol
ThSe2 + Mg → MgSe + ThSe   -10 ± 4 kcal/mol
GaF3 + XeF6: no products of lower energy found
2 Sr3N2 + Ta3N5 → 3 Sr2TaN3   -175 ± 14 kcal/mol
2 NbCl5 + 5 Mn → 2 Nb + 5 MnCl2   -204 ± 8 kcal/mol


CCl4 + WCl6: no products of lower energy found
RhBr3 + Cr → Rh + CrBr3   -45 ± 2 kcal/mol
CeCl3 + Be: no products of lower energy found


Bi2Se3 + 3 Be → 2 Bi + 3 BeSe   -4.79 ± 0.3 eV
MgTe + Tl: no products of lower energy found
3 WSe2 + 4 Gd → 3 W + 2 Gd2Se3   -15.93 ± 0.5 eV
AuBr3 + DyBr3: no products of lower energy found
In2O3 + 3 Zn → 2 In + 3 ZnO   -1.33 ± 0.16 eV
ErI3 + PmI3: no products of lower energy found
Al2Se3 + 6 Cs → 2 Al + 3 Cs2Se   -6.36 ± 0.4 eV
3 YbF3 + Dy → DyF3 + 3 YbF2   -2.25 ± 0.3 eV
2 CuS + ZrS2 → Cu2S + ZrS3   -0.17 ± 0.16 eV
FeCl2 + AlCl3: no products of lower energy found
'''
The article goes on here.

This house shouldn't be quiet. I slowly got up letting out a silent yawn as I did so. I attempted to tip toe , but the stupid floor was creaking with each step.

As I finally reached the door and pulled it open Raven's face appeared in front of me with a screech. I punched her on instinct then my eyes widened as I realized she wasn't getting up. After freaking out for a moment she got up laughing.

I was tempted to punch her again , but decided against it. "G-Good morning." she laughed out. I glared down at her before swiftly turning around and walking off. I could already tell she was pouting before she even got to me.

She ran in front of me and had me stop. She stared up at me knowing I'd end up cracking soon. After a beat had passed my lip twitched and she poked me making me burst out laughing and fall to the ground like an idiot.

She looked down at me laughing as well. After a moment someone cleared their throat capturing Raven and I's attention. It was Sasuke with a brow raised at us. "Hn." he said walking past us.

Raven held her hand out to me and I grabbed it pulling her down with me. "Hurry up." Sasuke said. "Exams are tomorrow, we need to train." he said turning to go to his room and change.

So... I know, I know, I know. It sucked. I'm sorry for how short it is , but I tried. Comment any thoughts on this and I'll try to post soon. Only one more part and the exams start next chapter!
